Relaxed crystal structures (computed, ±0.7 kcal/mol per atom)

### PbAuO2
Space group C2/m (No. 12), 16 atoms in the conventional cell
Cell: a = 12.495 Å, b = 3.483 Å, c = 6.465 Å, β = 98.28 °
Pb ×2 at 0.5000 0.0000 0.5000; neighbours 6 O at 2.12–2.25 Å
Pb ×2 at 0.0000 0.0000 0.0000; neighbours 6 O at 2.48–2.55 Å
Au ×4 at 0.2494 0.5000 0.2945; neighbours 2 O at 2.01 Å
O ×4 at 0.4130 0.0000 0.7590; neighbours 1 Au at 2.01 Å, 3 Pb at 2.12–2.48 Å
O ×4 at 0.0875 0.0000 0.6665; neighbours 1 Au at 2.02 Å, 3 Pb at 2.25–2.55 Å
Volume 69.6 Å³ per formula unit, formation energy -51 kcal/mol

### PbAuO2
Space group P-1 (No. 2), 8 atoms in the conventional cell
Cell: a = 3.580 Å, b = 5.524 Å, c = 6.770 Å, α = 86.89 °, β = 83.28 °, γ = 88.86 °
Pb ×2 at 0.3103 0.5036 0.2565; neighbours 5 O at 2.26–2.67 Å
Au ×1 at 0.0000 0.0000 0.5000; neighbours 4 O at 2.00 Å
Au ×1 at 0.0000 0.0000 0.0000; neighbours 2 O at 2.01 Å
O ×2 at 0.2226 0.3117 0.5617; neighbours 1 Au at 2.00 Å, 3 Pb at 2.26–2.46 Å
O ×2 at 0.8726 0.1795 0.2506; neighbours 2 Au at 2.01 Å, 2 Pb at 2.41–2.67 Å
Volume 66.4 Å³ per formula unit, formation energy -55 kcal/mol

### PdAuO2
Space group C2/m (No. 12), 16 atoms in the conventional cell
Cell: a = 12.394 Å, b = 3.022 Å, c = 6.073 Å, β = 108.76 °
Pd ×2 at 0.5000 0.5000 0.0000; neighbours 4 O at 2.02 Å
Pd ×2 at 0.5000 0.0000 0.5000; neighbours 6 O at 2.00–2.03 Å
Au ×4 at 0.2666 0.0000 0.7157; neighbours 2 O at 2.00–2.05 Å
O ×4 at 0.0614 0.5000 0.2274; neighbours 3 Pd at 2.02 Å, 1 Au at 2.05 Å
O ×4 at 0.4007 0.5000 0.3346; neighbours 1 Au at 2.00 Å, 2 Pd at 2.00 Å
Volume 53.8 Å³ per formula unit, formation energy -22 kcal/mol

### PdAuO2
Space group Cmcm (No. 63), 16 atoms in the conventional cell
Cell: a = 3.033 Å, b = 5.757 Å, c = 12.095 Å
Pd ×4 at 0.5000 0.0000 0.0000; neighbours 6 O at 2.03–2.22 Å
Au ×4 at 0.5000 0.3528 0.7500; neighbours 2 O at 2.02 Å
O ×8 at 0.5000 0.3428 0.9166; neighbours 1 Au at 2.02 Å, 3 Pd at 2.03–2.22 Å
Volume 52.8 Å³ per formula unit, formation energy -19 kcal/mol

### Rb3AuO
Space group Pm-3m (No. 221), 5 atoms in the conventional cell
Cell: a = 5.467 Å
Rb ×3 at 0.5000 0.0000 0.0000; neighbours 2 O at 2.73 Å, 4 Au at 3.87 Å, 8 Rb at 3.87 Å
Au ×1 at 0.5000 0.5000 0.5000; neighbours 12 Rb at 3.87 Å
O ×1 at 0.0000 0.0000 0.0000; neighbours 6 Rb at 2.73 Å
Volume 163.4 Å³ per formula unit, formation energy -82 kcal/mol
Same arrangement of atoms: Mn3SnH, La3TlC, Er3InN, Pt3SnC

### Rb7Au5O2
Space group Immm (No. 71), 28 atoms in the conventional cell
Cell: a = 5.631 Å, b = 9.264 Å, c = 16.414 Å
Rb ×2 at 0.5000 0.5000 0.5000; neighbours 2 O at 2.63 Å, 4 Au at 3.74 Å, 4 Rb at 3.75 Å
Rb ×4 at 0.5000 0.2890 0.0000; neighbours 2 O at 2.82 Å, 6 Au at 3.43–3.67 Å
Rb ×8 at 0.0000 0.7230 0.1670; neighbours 1 O at 2.74 Å, 7 Au at 3.43–3.82 Å, 1 Rb at 3.75 Å
Au ×2 at 0.0000 0.5000 0.0000; neighbours 2 O at 2.00 Å, 8 Rb at 3.43 Å
Au ×4 at 0.0000 0.5000 0.3498; neighbours 10 Rb at 3.64–3.82 Å
Au ×4 at 0.5000 0.5000 0.1896; neighbours 8 Rb at 3.48–3.67 Å
O ×4 at 0.5000 0.2164 0.5000; neighbours 1 Au at 2.00 Å, 5 Rb at 2.63–2.82 Å
Volume 428.2 Å³ per formula unit, formation energy -179 kcal/mol

### RbAuO2
Space group Cmcm (No. 63), 16 atoms in the conventional cell
Cell: a = 4.483 Å, b = 12.337 Å, c = 5.985 Å
Rb ×4 at 0.5000 0.7036 0.7500; neighbours 6 O at 2.79–2.93 Å
Au ×4 at 0.0000 0.5025 0.2500; neighbours 4 O at 2.00 Å
O ×8 at 0.0000 0.6075 0.5050; neighbours 2 Au at 2.00 Å, 3 Rb at 2.79–2.93 Å

Count the lines before this that hold "P-1"?

1